== Task ==
Write out the material further down again, unchanged.

== Data ==
~~~
## Relaxed crystal structures (computed, machine-learned potential, ±5 kJ/mol per atom)

### C2H11B10
Space group P2_1/c (No. 14), 92 atoms in the conventional cell
Cell: a = 6.865 Å, b = 9.582 Å, c = 13.760 Å, β = 117.54 °
B ×4 at 0.7991 0.7948 0.7688; neighbours 1 H at 1.18 Å, 5 B at 1.77 Å
B ×4 at 0.6217 0.7296 0.8201; neighbours 1 H at 1.18 Å, 5 B at 1.75–1.78 Å
B ×4 at 0.7022 0.6210 0.7405; neighbours 1 H at 1.18 Å, 1 C at 1.69 Å, 4 B at 1.77 Å
B ×4 at 0.0650 0.7258 0.9949; neighbours 1 H at 1.18 Å, 1 C at 1.71 Å, 4 B at 1.77 Å
B ×4 at 0.7874 0.6871 0.9600; neighbours 1 H at 1.18 Å, 1 C at 1.71 Å, 4 B at 1.77 Å
B ×4 at 0.0732 0.7926 0.8769; neighbours 1 H at 1.18 Å, 5 B at 1.75–1.78 Å
B ×4 at 0.8507 0.8361 0.9043; neighbours 1 H at 1.18 Å, 5 B at 1.77–1.78 Å
B ×4 at 0.9799 0.6594 0.7755; neighbours 1 H at 1.18 Å, 1 C at 1.69 Å, 4 B at 1.77 Å
B ×4 at 0.1462 0.6183 0.9150; neighbours 1 H at 1.18 Å, 2 C at 1.71 Å, 3 B at 1.75–1.77 Å
B ×4 at 0.6932 0.5553 0.8582; neighbours 1 H at 1.17 Å, 2 C at 1.71–1.73 Å, 3 B at 1.75–1.77 Å
H ×4 at 0.8276 0.9492 0.9317; neighbours 1 B at 1.18 Å
H ×4 at 0.5867 0.5684 0.6555; neighbours 1 B at 1.18 Å
H ×4 at 0.1929 0.7466 0.0872; neighbours 1 B at 1.18 Å
H ×4 at 0.9388 0.4185 0.8192; neighbours 1 C at 1.08 Å
H ×4 at 0.2103 0.8733 0.8849; neighbours 1 B at 1.18 Å
H ×4 at 0.0491 0.6324 0.7135; neighbours 1 B at 1.18 Å
H ×4 at 0.3160 0.5605 0.9487; neighbours 1 B at 1.18 Å
H ×4 at 0.4374 0.7655 0.7880; neighbours 1 B at 1.18 Å
H ×4 at 0.7404 0.8790 0.6982; neighbours 1 B at 1.18 Å
H ×4 at 0.5883 0.4588 0.8581; neighbours 1 B at 1.17 Å
H ×4 at 0.7318 0.6824 0.0292; neighbours 1 B at 1.18 Å
C ×4 at 0.9625 0.5605 0.9596; neighbours 2 C at 1.52–1.63 Å, 4 B at 1.71–1.73 Å
C ×4 at 0.9129 0.5258 0.8344; neighbours 1 H at 1.08 Å, 1 C at 1.63 Å, 4 B at 1.69–1.71 Å
Volume 200.6 Å³ per formula unit, formation energy -240 kJ/mol

---

### CdMn2N2
Space group C2 (No. 5), 20 atoms in the conventional cell
Cell: a = 8.961 Å, b = 6.125 Å, c = 5.409 Å, β = 113.50 °
Mn ×2 at 0.0000 0.4958 0.5000; neighbours 4 N at 1.96–2.02 Å, 4 Mn at 2.68–2.79 Å
Mn ×4 at 0.2867 0.2932 0.6274; neighbours 3 N at 1.90–1.93 Å, 1 Mn at 2.68 Å
Mn ×2 at 0.0000 0.3845 0.0000; neighbours 4 N at 1.96 Å, 2 Mn at 2.79 Å
Cd ×4 at 0.6099 0.4475 0.8169; neighbours 3 N at 2.36–2.52 Å
N ×4 at 0.8369 0.4903 0.6575; neighbours 4 Mn at 1.90–1.96 Å, 1 Cd at 2.52 Å
N ×4 at 0.1510 0.3289 0.8256; neighbours 3 Mn at 1.93–2.02 Å, 2 Cd at 2.36 Å
Volume 68.1 Å³ per formula unit, formation energy -9 kJ/mol

---

### PrCu9Cd2
Space group P4/mbm (No. 127), 24 atoms in the conventional cell
Cell: a = 8.418 Å, c = 4.968 Å
Pr ×2 at 0.0000 0.0000 0.0000; neighbours 16 Cu at 3.09–3.33 Å, 4 Cd at 3.36 Å, 2 Pr at 4.97 Å
Cd ×4 at 0.6197 0.1197 0.0000; neighbours 12 Cu at 2.70–2.91 Å, 1 Cd at 2.85 Å, 2 Pr at 3.36 Å
Cu ×8 at 0.8215 0.3215 0.7529; neighbours 7 Cu at 2.46–2.58 Å, 3 Cd at 2.70–2.84 Å, 2 Pr at 3.33 Å
Cu ×8 at 0.0638 0.2081 0.5000; neighbours 8 Cu at 2.51–2.72 Å, 2 Cd at 2.91 Å, 2 Pr at 3.09 Å
Cu ×2 at 0.5000 0.0000 0.5000; neighbours 8 Cu at 2.47–2.51 Å, 4 Cd at 2.86 Å
Volume 176.0 Å³ per formula unit, formation energy -157 kJ/mol
Same arrangement of atoms: SmNi9In2, EuNi9In2, NdNi9In2, PrNi9In2

---

### Hf2CoP
Space group P2_1/m (No. 11), 8 atoms in the conventional cell
Cell: a = 5.154 Å, b = 3.585 Å, c = 7.360 Å, β = 109.57 °
Hf ×2 at 0.7742 0.2500 0.5658; neighbours 4 Co at 2.62–2.84 Å, 3 P at 2.71–2.80 Å, 10 Hf at 3.21–3.83 Å
~~~

== Answer ==
## Relaxed crystal structures (computed, machine-learned potential, ±5 kJ/mol per atom)

### C2H11B10
Space group P2_1/c (No. 14), 92 atoms in the conventional cell
Cell: a = 6.865 Å, b = 9.582 Å, c = 13.760 Å, β = 117.54 °
B ×4 at 0.7991 0.7948 0.7688; neighbours 1 H at 1.18 Å, 5 B at 1.77 Å
B ×4 at 0.6217 0.7296 0.8201; neighbours 1 H at 1.18 Å, 5 B at 1.75–1.78 Å
B ×4 at 0.7022 0.6210 0.7405; neighbours 1 H at 1.18 Å, 1 C at 1.69 Å, 4 B at 1.77 Å
B ×4 at 0.0650 0.7258 0.9949; neighbours 1 H at 1.18 Å, 1 C at 1.71 Å, 4 B at 1.77 Å
B ×4 at 0.7874 0.6871 0.9600; neighbours 1 H at 1.18 Å, 1 C at 1.71 Å, 4 B at 1.77 Å
B ×4 at 0.0732 0.7926 0.8769; neighbours 1 H at 1.18 Å, 5 B at 1.75–1.78 Å
B ×4 at 0.8507 0.8361 0.9043; neighbours 1 H at 1.18 Å, 5 B at 1.77–1.78 Å
B ×4 at 0.9799 0.6594 0.7755; neighbours 1 H at 1.18 Å, 1 C at 1.69 Å, 4 B at 1.77 Å
B ×4 at 0.1462 0.6183 0.9150; neighbours 1 H at 1.18 Å, 2 C at 1.71 Å, 3 B at 1.75–1.77 Å
B ×4 at 0.6932 0.5553 0.8582; neighbours 1 H at 1.17 Å, 2 C at 1.71–1.73 Å, 3 B at 1.75–1.77 Å
H ×4 at 0.8276 0.9492 0.9317; neighbours 1 B at 1.18 Å
H ×4 at 0.5867 0.5684 0.6555; neighbours 1 B at 1.18 Å
H ×4 at 0.1929 0.7466 0.0872; neighbours 1 B at 1.18 Å
H ×4 at 0.9388 0.4185 0.8192; neighbours 1 C at 1.08 Å
H ×4 at 0.2103 0.8733 0.8849; neighbours 1 B at 1.18 Å
H ×4 at 0.0491 0.6324 0.7135; neighbours 1 B at 1.18 Å
H ×4 at 0.3160 0.5605 0.9487; neighbours 1 B at 1.18 Å
H ×4 at 0.4374 0.7655 0.7880; neighbours 1 B at 1.18 Å
H ×4 at 0.7404 0.8790 0.6982; neighbours 1 B at 1.18 Å
H ×4 at 0.5883 0.4588 0.8581; neighbours 1 B at 1.17 Å
H ×4 at 0.7318 0.6824 0.0292; neighbours 1 B at 1.18 Å
C ×4 at 0.9625 0.5605 0.9596; neighbours 2 C at 1.52–1.63 Å, 4 B at 1.71–1.73 Å
C ×4 at 0.9129 0.5258 0.8344; neighbours 1 H at 1.08 Å, 1 C at 1.63 Å, 4 B at 1.69–1.71 Å
Volume 200.6 Å³ per formula unit, formation energy -240 kJ/mol

---

### CdMn2N2
Space group C2 (No. 5), 20 atoms in the conventional cell
Cell: a = 8.961 Å, b = 6.125 Å, c = 5.409 Å, β = 113.50 °
Mn ×2 at 0.0000 0.4958 0.5000; neighbours 4 N at 1.96–2.02 Å, 4 Mn at 2.68–2.79 Å
Mn ×4 at 0.2867 0.2932 0.6274; neighbours 3 N at 1.90–1.93 Å, 1 Mn at 2.68 Å
Mn ×2 at 0.0000 0.3845 0.0000; neighbours 4 N at 1.96 Å, 2 Mn at 2.79 Å
Cd ×4 at 0.6099 0.4475 0.8169; neighbours 3 N at 2.36–2.52 Å
N ×4 at 0.8369 0.4903 0.6575; neighbours 4 Mn at 1.90–1.96 Å, 1 Cd at 2.52 Å
N ×4 at 0.1510 0.3289 0.8256; neighbours 3 Mn at 1.93–2.02 Å, 2 Cd at 2.36 Å
Volume 68.1 Å³ per formula unit, formation energy -9 kJ/mol

---

### PrCu9Cd2
Space group P4/mbm (No. 127), 24 atoms in the conventional cell
Cell: a = 8.418 Å, c = 4.968 Å
Pr ×2 at 0.0000 0.0000 0.0000; neighbours 16 Cu at 3.09–3.33 Å, 4 Cd at 3.36 Å, 2 Pr at 4.97 Å
Cd ×4 at 0.6197 0.1197 0.0000; neighbours 12 Cu at 2.70–2.91 Å, 1 Cd at 2.85 Å, 2 Pr at 3.36 Å
Cu ×8 at 0.8215 0.3215 0.7529; neighbours 7 Cu at 2.46–2.58 Å, 3 Cd at 2.70–2.84 Å, 2 Pr at 3.33 Å
Cu ×8 at 0.0638 0.2081 0.5000; neighbours 8 Cu at 2.51–2.72 Å, 2 Cd at 2.91 Å, 2 Pr at 3.09 Å
Cu ×2 at 0.5000 0.0000 0.5000; neighbours 8 Cu at 2.47–2.51 Å, 4 Cd at 2.86 Å
Volume 176.0 Å³ per formula unit, formation energy -157 kJ/mol
Same arrangement of atoms: SmNi9In2, EuNi9In2, NdNi9In2, PrNi9In2

---

### Hf2CoP
Space group P2_1/m (No. 11), 8 atoms in the conventional cell
Cell: a = 5.154 Å, b = 3.585 Å, c = 7.360 Å, β = 109.57 °
Hf ×2 at 0.7742 0.2500 0.5658; neighbours 4 Co at 2.62–2.84 Å, 3 P at 2.71–2.80 Å, 10 Hf at 3.21–3.83 Å